One line further down contains "1.99–2.14". Quote it in full.

+++
Relaxed crystal structures (calculated, ±0.7 kcal/mol per atom)

ZnSn4O9
Space group P-1 (No. 2), 28 atoms in the conventional cell
Cell: a = 5.098 Å, b = 7.893 Å, c = 8.041 Å, α = 87.27 °, β = 84.26 °, γ = 84.67 °
Zn ×2; neighbours 5 O at 2.03–2.17 Å
Sn ×2; neighbours 6 O at 1.98–2.12 Å
Sn ×2; neighbours 7 O at 2.00–2.22 Å
Sn ×2; neighbours 7 O at 2.07–2.19 Å
Sn ×2; neighbours 7 O at 2.08–2.19 Å
O ×2; neighbours 4 Sn at 2.12–2.19 Å
O ×2; neighbours 3 Sn at 2.11–2.15 Å
O ×2; neighbours 3 Sn at 1.99–2.14 Å
O ×2; neighbours 3 Sn at 2.09–2.22 Å, 1 Zn at 2.17 Å
O ×2; neighbours 2 Sn at 1.98 Å, 1 Zn at 2.04 Å
O ×2; neighbours 1 Zn at 2.05 Å, 3 Sn at 2.06–2.18 Å
O ×2; neighbours 1 Zn at 2.03 Å, 3 Sn at 2.08–2.17 Å
O ×2; neighbours 3 Sn at 2.00–2.17 Å
O ×2; neighbours 1 Zn at 2.10 Å, 3 Sn at 2.12–2.16 Å
Volume 160.1 Å³ per formula unit, formation energy −575 kcal/mol

ZnSnO2
Space group P-1 (No. 2), 16 atoms in the conventional cell
Cell: a = 3.366 Å, b = 8.149 Å, c = 9.135 Å, α = 89.58 °, β = 79.53 °, γ = 79.16 °
Zn ×2; neighbours 4 O at 1.97–2.02 Å
Zn ×2; neighbours 4 O at 1.93–2.01 Å
Sn ×2; neighbours 3 O at 2.11–2.17 Å
Sn ×2; neighbours 4 O at 2.10–2.45 Å
O ×2; neighbours 1 Zn at 1.97 Å, 2 Sn at 2.11 Å
O ×2; neighbours 2 Zn at 1.99 Å, 2 Sn at 2.10–2.45 Å
O ×2; neighbours 3 Zn at 1.93–2.00 Å, 1 Sn at 2.17 Å
O ×2; neighbours 2 Zn at 2.01 Å, 2 Sn at 2.19–2.23 Å
Volume 60.5 Å³ per formula unit, formation energy −141 kcal/mol

Relaxed crystal structures (±3 kJ/mol per atom)

### ZnSn2O4
Space group Imma (No. 74), 28 atoms in the conventional cell
Cell: a = 6.202 Å, b = 7.187 Å, c = 8.560 Å
Zn ×4 at 0.0000 0.0000 0.5000; neighbours 6 O at 2.04–2.33 Å
Sn ×4 at 0.5000 0.2500 0.3512; neighbours 4 O at 2.12–2.45 Å
Sn ×4 at 0.2500 0.2500 0.7500; neighbours 6 O at 2.04–2.07 Å
O ×8 at 0.7611 0.7500 0.4885; neighbours 2 Sn at 2.04–2.12 Å, 2 Zn at 2.33 Å
O ×8 at 0.0000 0.9397 0.2667; neighbours 1 Zn at 2.04 Å, 3 Sn at 2.07–2.45 Å
Volume 95.4 Å³ per formula unit, formation energy -1100 kJ/mol

### ZnSnO3
Space group Amm2 (No. 38), 10 atoms in the conventional cell
Cell: a = 3.356 Å, b = 3.952 Å, c = 9.986 Å
Zn ×2 at 0.0000 0.0000 0.6629; neighbours 6 O at 2.03–2.28 Å
Sn ×2 at 0.5000 0.5000 0.4700; neighbours 5 O at 1.93–2.02 Å
O ×2 at 0.0000 0.5000 0.5823; neighbours 2 Sn at 2.02 Å, 2 Zn at 2.13 Å
O ×2 at 0.5000 0.5000 0.2767; neighbours 1 Sn at 1.93 Å, 2 Zn at 2.03 Å
O ×2 at 0.5000 0.0000 0.5080; neighbours 2 Sn at 2.01 Å, 2 Zn at 2.28 Å
Volume 66.2 Å³ per formula unit, formation energy -831 kJ/mol

### Zn2Sn2O5
Space group P1 (No. 1), 18 atoms in the conventional cell
Cell: a = 3.246 Å, b = 6.351 Å, c = 11.795 Å, α = 84.45 °, β = 82.17 °, γ = 89.87 °
Zn ×1 at 0.3130 0.1845 0.8781; neighbours 4 O at 1.98–2.12 Å
Zn ×1 at 0.4223 0.5899 0.6496; neighbours 4 O at 1.99–2.02 Å
Zn ×1 at 0.6983 0.8692 0.1060; neighbours 5 O at 2.07–2.18 Å
Zn ×1 at 0.5657 0.1102 0.3700; neighbours 4 O at 1.92–2.00 Å
Sn ×1 at 0.1920 0.3390 0.1162; neighbours 6 O at 2.02–2.11 Å
Sn ×1 at 0.0872 0.6495 0.3292; neighbours 3 O at 2.10–2.12 Å
Sn ×1 at 0.9376 0.0987 0.6247; neighbours 5 O at 1.98–2.07 Å
Sn ×1 at 0.8045 0.6687 0.8872; neighbours 5 O at 2.09–2.90 Å
O ×1 at 0.1760 0.6462 0.1476; neighbours 2 Sn at 2.02–2.12 Å, 2 Zn at 2.17 Å
O ×1 at 0.0227 0.0696 0.4573; neighbours 2 Zn at 1.92 Å, 1 Sn at 1.98 Å
O ×1 at 0.9210 0.7709 0.6507; neighbours 2 Zn at 1.99 Å, 2 Sn at 2.07–2.78 Å
O ×1 at 0.7480 0.3954 0.0026; neighbours 3 Sn at 2.09 Å
+++

O ×2; neighbours 3 Sn at 1.99–2.14 Å